== Given ==
+++
Crystal structures (calculated, machine-learned potential, ±3 kJ/mol per atom)

RbB3O5
Space group P2_12_12_1 (No. 19), 36 atoms in the conventional cell
Cell: a = 6.097 Å, b = 8.390 Å, c = 8.701 Å
Rb ×4 at 0.3657 0.6567 0.6007; neighbours 10 O at 2.81–3.45 Å
B ×4 at 0.8684 0.7921 0.7964; neighbours 3 O at 1.36–1.38 Å
B ×4 at 0.1340 0.0011 0.7428; neighbours 4 O at 1.46 Å
B ×4 at 0.7836 0.6216 0.0093; neighbours 3 O at 1.36–1.39 Å
O ×4 at 0.7779 0.4939 0.9140; neighbours 2 B at 1.36–1.47 Å, 2 Rb at 2.96–2.99 Å
O ×4 at 0.9061 0.9419 0.7412; neighbours 2 B at 1.36–1.48 Å, 2 Rb at 2.81–3.10 Å
O ×4 at 0.7666 0.6078 0.1643; neighbours 2 B at 1.36–1.46 Å, 2 Rb at 2.91–3.20 Å
O ×4 at 0.6749 0.2268 0.4514; neighbours 2 B at 1.38 Å, 1 Rb at 3.45 Å
O ×4 at 0.8650 0.6654 0.6988; neighbours 2 B at 1.36–1.47 Å, 3 Rb at 3.00–3.17 Å
Volume 111.3 Å³ per formula unit, formation energy -2348 kJ/mol

RbB3O5
Space group C2/c (No. 15), 72 atoms in the conventional cell
Cell: a = 9.754 Å, b = 8.824 Å, c = 9.144 Å, β = 104.38 °
Rb ×8 at 0.9246 0.3454 0.5566; neighbours 12 O at 2.71–3.75 Å
B ×8 at 0.2957 0.5071 0.7623; neighbours 4 O at 1.44–1.51 Å
B ×8 at 0.1783 0.7497 0.8193; neighbours 3 O at 1.37 Å
B ×8 at 0.5743 0.4613 0.9333; neighbours 4 O at 1.41–1.54 Å
O ×8 at 0.4183 0.5107 0.9016; neighbours 3 B at 1.51–1.54 Å, 3 Rb at 3.31–3.75 Å
O ×8 at 0.3422 0.5577 0.6325; neighbours 2 B at 1.41–1.44 Å, 2 Rb at 2.80–2.87 Å
O ×8 at 0.7549 0.3492 0.7569; neighbours 2 B at 1.37–1.47 Å, 3 Rb at 2.76–3.43 Å
O ×8 at 0.1827 0.5968 0.7963; neighbours 2 B at 1.37–1.45 Å, 3 Rb at 2.92–3.65 Å
O ×8 at 0.0897 0.8026 0.9037; neighbours 2 B at 1.38–1.44 Å, 1 Rb at 2.71 Å
Volume 95.3 Å³ per formula unit, formation energy -2350 kJ/mol

Rb3B7O12
Space group P-1 (No. 2), 88 atoms in the conventional cell
Cell: a = 6.564 Å, b = 6.593 Å, c = 29.696 Å, α = 91.47 °, β = 91.59 °, γ = 119.06 °
Rb ×2 at 0.5957 0.8691 0.8486; neighbours 9 O at 2.82–3.46 Å
Rb ×2 at 0.0278 0.6393 0.8073; neighbours 9 O at 2.91–3.45 Å
Rb ×2 at 0.3229 0.2507 0.6396; neighbours 9 O at 2.74–3.71 Å
Rb ×2 at 0.0468 0.6653 0.6919; neighbours 11 O at 2.79–3.76 Å
Rb ×2 at 0.4219 0.2262 0.5224; neighbours 10 O at 2.82–3.52 Å
Rb ×2 at 0.6568 0.7892 0.9737; neighbours 9 O at 2.81–3.23 Å
B ×2 at 0.6167 0.8026 0.6522; neighbours 3 O at 1.37 Å
B ×2 at 0.9587 0.1631 0.7475; neighbours 3 O at 1.35–1.40 Å
B ×2 at 0.6392 0.7547 0.7389; neighbours 4 O at 1.42–1.51 Å
B ×2 at 0.5580 0.0858 0.7375; neighbours 3 O at 1.36–1.39 Å
B ×2 at 0.2210 0.0505 0.4195; neighbours 4 O at 1.43–1.50 Å
B ×2 at 0.8294 0.6204 0.0952; neighbours 4 O at 1.43–1.50 Å
B ×2 at 0.0532 0.3191 0.4278; neighbours 3 O at 1.34–1.40 Å
B ×2 at 0.3564 0.7645 0.5854; neighbours 4 O at 1.42–1.49 Å
B ×2 at 0.7744 0.2923 0.9303; neighbours 3 O at 1.35–1.38 Å
B ×2 at 0.3007 0.2186 0.8441; neighbours 3 O at 1.35–1.37 Å
B ×2 at 0.3929 0.3291 0.7614; neighbours 4 O at 1.44–1.51 Å
B ×2 at 0.0384 0.3730 0.5644; neighbours 3 O at 1.35–1.38 Å
B ×2 at 0.6741 0.8873 0.0776; neighbours 4 O at 1.44–1.49 Å
B ×2 at 0.0861 0.6894 0.9342; neighbours 3 O at 1.35–1.39 Å
O ×2 at 0.6351 0.7003 0.6905; neighbours 2 B at 1.37–1.47 Å, 3 Rb at 2.82–3.76 Å
O ×2 at 0.3970 0.7282 0.6334; neighbours 2 B at 1.37–1.49 Å, 3 Rb at 2.79–3.71 Å
O ×2 at 0.3819 0.2097 0.8030; neighbours 2 B at 1.35–1.47 Å, 2 Rb at 3.33–3.46 Å
O ×2 at 0.2996 0.0599 0.8732; neighbours 2 B at 1.37–1.48 Å, 2 Rb at 2.88–3.07 Å
O ×2 at 0.9810 0.1470 0.5627; neighbours 2 B at 1.35–1.46 Å, 3 Rb at 2.97–3.52 Å
+++

== Exercise ==
Write out the material before this again, unchanged.

== Solution ==
Crystal structures (calculated, machine-learned potential, ±3 kJ/mol per atom)

RbB3O5
Space group P2_12_12_1 (No. 19), 36 atoms in the conventional cell
Cell: a = 6.097 Å, b = 8.390 Å, c = 8.701 Å
Rb ×4 at 0.3657 0.6567 0.6007; neighbours 10 O at 2.81–3.45 Å
B ×4 at 0.8684 0.7921 0.7964; neighbours 3 O at 1.36–1.38 Å
B ×4 at 0.1340 0.0011 0.7428; neighbours 4 O at 1.46 Å
B ×4 at 0.7836 0.6216 0.0093; neighbours 3 O at 1.36–1.39 Å
O ×4 at 0.7779 0.4939 0.9140; neighbours 2 B at 1.36–1.47 Å, 2 Rb at 2.96–2.99 Å
O ×4 at 0.9061 0.9419 0.7412; neighbours 2 B at 1.36–1.48 Å, 2 Rb at 2.81–3.10 Å
O ×4 at 0.7666 0.6078 0.1643; neighbours 2 B at 1.36–1.46 Å, 2 Rb at 2.91–3.20 Å
O ×4 at 0.6749 0.2268 0.4514; neighbours 2 B at 1.38 Å, 1 Rb at 3.45 Å
O ×4 at 0.8650 0.6654 0.6988; neighbours 2 B at 1.36–1.47 Å, 3 Rb at 3.00–3.17 Å
Volume 111.3 Å³ per formula unit, formation energy -2348 kJ/mol

RbB3O5
Space group C2/c (No. 15), 72 atoms in the conventional cell
Cell: a = 9.754 Å, b = 8.824 Å, c = 9.144 Å, β = 104.38 °
Rb ×8 at 0.9246 0.3454 0.5566; neighbours 12 O at 2.71–3.75 Å
B ×8 at 0.2957 0.5071 0.7623; neighbours 4 O at 1.44–1.51 Å
B ×8 at 0.1783 0.7497 0.8193; neighbours 3 O at 1.37 Å
B ×8 at 0.5743 0.4613 0.9333; neighbours 4 O at 1.41–1.54 Å
O ×8 at 0.4183 0.5107 0.9016; neighbours 3 B at 1.51–1.54 Å, 3 Rb at 3.31–3.75 Å
O ×8 at 0.3422 0.5577 0.6325; neighbours 2 B at 1.41–1.44 Å, 2 Rb at 2.80–2.87 Å
O ×8 at 0.7549 0.3492 0.7569; neighbours 2 B at 1.37–1.47 Å, 3 Rb at 2.76–3.43 Å
O ×8 at 0.1827 0.5968 0.7963; neighbours 2 B at 1.37–1.45 Å, 3 Rb at 2.92–3.65 Å
O ×8 at 0.0897 0.8026 0.9037; neighbours 2 B at 1.38–1.44 Å, 1 Rb at 2.71 Å
Volume 95.3 Å³ per formula unit, formation energy -2350 kJ/mol

Rb3B7O12
Space group P-1 (No. 2), 88 atoms in the conventional cell
Cell: a = 6.564 Å, b = 6.593 Å, c = 29.696 Å, α = 91.47 °, β = 91.59 °, γ = 119.06 °
Rb ×2 at 0.5957 0.8691 0.8486; neighbours 9 O at 2.82–3.46 Å
Rb ×2 at 0.0278 0.6393 0.8073; neighbours 9 O at 2.91–3.45 Å
Rb ×2 at 0.3229 0.2507 0.6396; neighbours 9 O at 2.74–3.71 Å
Rb ×2 at 0.0468 0.6653 0.6919; neighbours 11 O at 2.79–3.76 Å
Rb ×2 at 0.4219 0.2262 0.5224; neighbours 10 O at 2.82–3.52 Å
Rb ×2 at 0.6568 0.7892 0.9737; neighbours 9 O at 2.81–3.23 Å
B ×2 at 0.6167 0.8026 0.6522; neighbours 3 O at 1.37 Å
B ×2 at 0.9587 0.1631 0.7475; neighbours 3 O at 1.35–1.40 Å
B ×2 at 0.6392 0.7547 0.7389; neighbours 4 O at 1.42–1.51 Å
B ×2 at 0.5580 0.0858 0.7375; neighbours 3 O at 1.36–1.39 Å
B ×2 at 0.2210 0.0505 0.4195; neighbours 4 O at 1.43–1.50 Å
B ×2 at 0.8294 0.6204 0.0952; neighbours 4 O at 1.43–1.50 Å
B ×2 at 0.0532 0.3191 0.4278; neighbours 3 O at 1.34–1.40 Å
B ×2 at 0.3564 0.7645 0.5854; neighbours 4 O at 1.42–1.49 Å
B ×2 at 0.7744 0.2923 0.9303; neighbours 3 O at 1.35–1.38 Å
B ×2 at 0.3007 0.2186 0.8441; neighbours 3 O at 1.35–1.37 Å
B ×2 at 0.3929 0.3291 0.7614; neighbours 4 O at 1.44–1.51 Å
B ×2 at 0.0384 0.3730 0.5644; neighbours 3 O at 1.35–1.38 Å
B ×2 at 0.6741 0.8873 0.0776; neighbours 4 O at 1.44–1.49 Å
B ×2 at 0.0861 0.6894 0.9342; neighbours 3 O at 1.35–1.39 Å
O ×2 at 0.6351 0.7003 0.6905; neighbours 2 B at 1.37–1.47 Å, 3 Rb at 2.82–3.76 Å
O ×2 at 0.3970 0.7282 0.6334; neighbours 2 B at 1.37–1.49 Å, 3 Rb at 2.79–3.71 Å
O ×2 at 0.3819 0.2097 0.8030; neighbours 2 B at 1.35–1.47 Å, 2 Rb at 3.33–3.46 Å
O ×2 at 0.2996 0.0599 0.8732; neighbours 2 B at 1.37–1.48 Å, 2 Rb at 2.88–3.07 Å
O ×2 at 0.9810 0.1470 0.5627; neighbours 2 B at 1.35–1.46 Å, 3 Rb at 2.97–3.52 Å